Input:
/*
Relaxed crystal structures (calculated, machine-learned potential, ±0.03 eV/atom)

NaIn3NbP3S3O24
Space group P1 (No. 1), 105 atoms in the conventional cell
Cell: a = 8.479 Å, b = 8.510 Å, c = 23.009 Å, α = 89.40 °, β = 89.62 °, γ = 60.17 °
Na: neighbours 5 to 8 O at 2.30–3.01 Å
Nb: neighbours 6 O at 1.84–2.11 Å
In: neighbours 6 O at 2.01–2.26 Å
P: neighbours 4 O at 1.49–1.62 Å
S: neighbours 4 O at 1.45–1.51 Å
O: neighbours 0 to 1 S at 1.45–1.51 Å, 0 to 1 In at 2.01–2.26 Å, 0 to 1 P at 1.49–1.62 Å, 0 to 1 Na at 2.30–3.01 Å, 0 to 1 Nb at 1.84–2.11 Å
Volume 480.1 Å³ per formula unit, formation energy -2.127 eV/atom

Na2In3NbP4S2O24
Space group P1 (No. 1), 108 atoms in the conventional cell
Cell: a = 8.625 Å, b = 8.638 Å, c = 22.482 Å, α = 89.99 °, β = 89.91 °, γ = 60.11 °
Na: neighbours 6 O at 2.29–2.88 Å
Nb: neighbours 6 O at 1.91–2.08 Å
In: neighbours 6 O at 2.02–2.27 Å
P: neighbours 4 O at 1.49–1.60 Å
S: neighbours 4 O at 1.45–1.51 Å
O: neighbours 0 to 1 S at 1.45–1.51 Å, 0 to 1 In at 2.02–2.27 Å, 0 to 1 P at 1.49–1.60 Å, 0 to 1 Nb at 1.91–2.08 Å, 0 to 1 Na at 2.29–2.88 Å
Volume 484.1 Å³ per formula unit, formation energy -2.265 eV/atom

Na6In3NbSi2P4O24
Space group P1 (No. 1), 120 atoms in the conventional cell
Cell: a = 8.940 Å, b = 8.949 Å, c = 22.196 Å, α = 89.72 °, β = 89.70 °, γ = 60.05 °
Na: neighbours 4 to 8 O at 2.24–3.05 Å
Nb: neighbours 6 O at 1.87–2.11 Å
In: neighbours 6 O at 2.01–2.28 Å
Si: neighbours 4 O at 1.57–1.71 Å
P: neighbours 4 O at 1.50–1.57 Å
O: neighbours 0 to 1 Si at 1.57–1.71 Å, 0 to 1 In at 2.01–2.28 Å, 0 to 3 Na at 2.24–3.05 Å, 0 to 1 P at 1.50–1.57 Å, 0 to 1 Nb at 1.87–2.11 Å
Volume 512.9 Å³ per formula unit, formation energy -2.545 eV/atom
*/

To do:
Write out the material above again, unchanged.

Result:
Relaxed crystal structures (calculated, machine-learned potential, ±0.03 eV/atom)

NaIn3NbP3S3O24
Space group P1 (No. 1), 105 atoms in the conventional cell
Cell: a = 8.479 Å, b = 8.510 Å, c = 23.009 Å, α = 89.40 °, β = 89.62 °, γ = 60.17 °
Na: neighbours 5 to 8 O at 2.30–3.01 Å
Nb: neighbours 6 O at 1.84–2.11 Å
In: neighbours 6 O at 2.01–2.26 Å
P: neighbours 4 O at 1.49–1.62 Å
S: neighbours 4 O at 1.45–1.51 Å
O: neighbours 0 to 1 S at 1.45–1.51 Å, 0 to 1 In at 2.01–2.26 Å, 0 to 1 P at 1.49–1.62 Å, 0 to 1 Na at 2.30–3.01 Å, 0 to 1 Nb at 1.84–2.11 Å
Volume 480.1 Å³ per formula unit, formation energy -2.127 eV/atom

Na2In3NbP4S2O24
Space group P1 (No. 1), 108 atoms in the conventional cell
Cell: a = 8.625 Å, b = 8.638 Å, c = 22.482 Å, α = 89.99 °, β = 89.91 °, γ = 60.11 °
Na: neighbours 6 O at 2.29–2.88 Å
Nb: neighbours 6 O at 1.91–2.08 Å
In: neighbours 6 O at 2.02–2.27 Å
P: neighbours 4 O at 1.49–1.60 Å
S: neighbours 4 O at 1.45–1.51 Å
O: neighbours 0 to 1 S at 1.45–1.51 Å, 0 to 1 In at 2.02–2.27 Å, 0 to 1 P at 1.49–1.60 Å, 0 to 1 Nb at 1.91–2.08 Å, 0 to 1 Na at 2.29–2.88 Å
Volume 484.1 Å³ per formula unit, formation energy -2.265 eV/atom

Na6In3NbSi2P4O24
Space group P1 (No. 1), 120 atoms in the conventional cell
Cell: a = 8.940 Å, b = 8.949 Å, c = 22.196 Å, α = 89.72 °, β = 89.70 °, γ = 60.05 °
Na: neighbours 4 to 8 O at 2.24–3.05 Å
Nb: neighbours 6 O at 1.87–2.11 Å
In: neighbours 6 O at 2.01–2.28 Å
Si: neighbours 4 O at 1.57–1.71 Å
P: neighbours 4 O at 1.50–1.57 Å
O: neighbours 0 to 1 Si at 1.57–1.71 Å, 0 to 1 In at 2.01–2.28 Å, 0 to 3 Na at 2.24–3.05 Å, 0 to 1 P at 1.50–1.57 Å, 0 to 1 Nb at 1.87–2.11 Å
Volume 512.9 Å³ per formula unit, formation energy -2.545 eV/atom